Feast of the Assumption of the Holy Mother of God

August 15, 2021
Feast of the Assumption of the Holy Mother of God
COVID UPDATE: As the law in Montgomery County has evolved, people fully vaccinated against COVID-19 can resume indoor and outdoor activities without wearing a mask or socially distancing. Masks are still required for vaccinated and unvaccinated individuals in crowded indoor areas. Please exercise your best judgment and caring for everyone in our Church community.
Scripture and Feast Day Notes
From Today’s Readings
Isaiah 7:10-16 In His ongoing communication with Ahaz, King of Judah (under attack from Syria and Israel), God asks him to request a sign regarding his fate. Ahaz refuses, thinking this would blasphemously test God. Exasperated, Isaiah reveals the sign: that a young woman would bear a child, that He would be called Immanuel (God with us) and that before He grew to maturity those attacking Judah would have ceased to exist. Discuss/reflect: What situation are you facing that frightens you now? On a scale of 1 to10, how trusting are you of God for help and guidance?
Gal 3:29-4:7 In these verses, beautifully linked by the word “heir” in the first and last lines of the textual unit, St. Paul declares that now that we belong to Christ, we are His rightful heirs. As children, we were once no better than the slaves on any estate, tethered to the world’s ways. But “when the time had fully come, God sent His Son, born of a woman, born under the law…” (4:4) that we might receive the “full rights of sons.” Discuss/reflect: In verse 6 we have been granted the unthinkable privilege of looking upon the Creator of the Universe as our father. How does knowing that you are a child of God change how you look at your life?
Luke 1:26-38 The angel Gabriel visits Mary with the news of her impending role as mother of Jesus (Asdvadzadzin, lit. “bearer” of God). In one of the most famous encounters in the Gospels, depicted in countless works of art and literature, Mary responds humbly but immediately to God’s call to a miraculous service. This has made many consider Mary to be the first of the apostles, the first to be “called and sent out” on God’s behalf. Discuss/reflect: In what areas of your life do you need to feel that “nothing is impossible with God?” (v.37) What keeps you from believing this?
Today is the Feast of the Assumption of Mary, the Mother of God
The oldest of feasts associated with St. Mary, Assumption is celebrated on the Sunday nearest August 15 and commemorates the taking up into heaven (“assumption”) of the Holy Mother at her death. Tradition relates that Mary lived another 15 years after our Lord’s crucifixion. St. Bartholomew, the only apostle absent from Jerusalem when St. Mary died, asked to visit her tomb upon his return a short while after she was buried. When the tomb was unsealed, her body was gone and angels were heard singing for three days and three nights. The blessing of grapes is associated with this feast day. Grapes are the “first fruit” of the harvest, a reference to Jesus Himself and to St. Mary as the first apostle and witness to the new covenant. Grapes are also made into the wine of Communion. Reflection: All Christians cherish and honor Mary. Read more about her in Luke 1:39 through chapter 2 and then John 2:1-11.
Department of Christian Education/Diocese of the Armenian Church of America (Eastern) elisea@armeniandiocese.org
“Therefore I want the men everywhere to pray, lifting up holy hands without anger or disputing.” (1 Tim 2:8). Prayers are requested for the families of the soldiers killed in the 44-day Artsakh war, the soldiers who are struggling through catastrophic injuries suffered, and those who are still being held as prisoners of war all these months later; Ethel Terzian, Taron Poghosyan, Alice Charles, Leslie Movsesian, Larry Grocott, Doris Alahverde and Genevieve Miller.
New Parish Directory
We are preparing an in-house Parish Directory, updating, correcting, adding many new names of those who consider themselves members, of Holy Trinity Armenian Church, Cheltenham, Pa.We plan to complete and distribute this directory by the end of 2021. Therefore, we ask that you fill out the form online at https://holytrinity-pa.org/parish-directory-update. Please do so no later than August 16, 2021. If a response is not received by the requested date, it is possible your listing will not be included in this new Directory.
FELLOWSHIP TODAY – We welcome everyone to join us in Santerian Hall following the Divine Liturgy and the Blessing of Grapes Service as we celebrate the Feast of the Assumption of the Holy Mother of God. We look forward to being together after a long absence.
COUNTRY STORE IS OPEN AND READY FOR BUSINESS: We are well stocked in our store and invite you to come in after church most Sundays or place an order for pickup with Lorraine Damerjian @ 215-572-8465.
HOLY TRINITY ZOOM BOOK CLUB will meet on Thursday, September 16 at 7:00 pm to discuss “Educated,” a memoir by Tara Westover. The conversation will be facilitated by Nancy Hovnanian. All those interested are asked to contact nancybasmajian@verizon.net to receive the Zoom link.
On the occasion of the Feast of Blessed Virgin Mary and the Rite of the Blessing of Grapes, the following have made donations to our Church:
*Victoria Shakarjian
*Gay Hagopian
*Berjoohy Murray
*Ayshe Chakmaklian
*Richard and Linda Vishab
Unrelated to the piece above, calculated results:
/*
# Crystal structures (computed, ±0.05 eV/atom)

EuAg2In
Space group Fm-3m (No. 225), 16 atoms in the conventional cell
Cell: a = 7.114 Å
Eu ×4 at 0.5000 0.0000 0.0000
In ×4 at 0.5000 0.0000 0.5000
Ag ×8 at 0.2500 0.7500 0.2500
Volume 90.0 Å³ per formula unit, formation energy -0.278 eV/atom
Same arrangement of atoms: Mg2RhZn, VMn2Ge, Ta2MoPt, MgPdAu2

Li3Cr4P6O24
Space group P1 (No. 1), 37 atoms in the conventional cell
Cell: a = 6.238 Å, b = 8.163 Å, c = 8.553 Å, α = 91.74 °, β = 107.38 °, γ = 105.47 °
Li ×1 at 0.7567 0.7283 0.2940
Li ×1 at 0.9853 0.5003 0.4976
Li ×1 at 0.2321 0.2703 0.7027
Cr ×1 at 0.1293 0.3655 0.0600
Cr ×1 at 0.6382 0.0587 0.3807
Cr ×1 at 0.3711 0.9436 0.6235
Cr ×1 at 0.8746 0.6339 0.9465
P ×1 at 0.6418 0.3542 0.1461
P ×1 at 0.2546 0.7088 0.2859
P ×1 at 0.1238 0.1393 0.3518
P ×1 at 0.8798 0.8573 0.6513
P ×1 at 0.7502 0.2956 0.7150
P ×1 at 0.3556 0.6399 0.8532
O ×1 at 0.8216 0.4044 0.0439
O ×1 at 0.4021 0.3482 0.0198
O ×1 at 0.6265 0.1738 0.1896
O ×1 at 0.0256 0.7340 0.1621
O ×1 at 0.4726 0.8286 0.2630
O ×1 at 0.1238 0.1859 0.1753
O ×1 at 0.7255 0.4879 0.2892
O ×1 at 0.8994 0.9979 0.3369
O ×1 at 0.2531 0.5229 0.2504
O ×1 at 0.3288 0.0528 0.4133
O ×1 at 0.8362 0.7041 0.5378
O ×1 at 0.2384 0.7376 0.4600
O ×1 at 0.7692 0.2728 0.5439
O ×1 at 0.1647 0.2927 0.4643
O ×1 at 0.6776 0.9457 0.5950
O ×1 at 0.7354 0.4756 0.7544
O ×1 at 0.1052 0.9991 0.6600
O ×1 at 0.2668 0.5105 0.7076
O ×1 at 0.8946 0.8145 0.8298
O ×1 at 0.5248 0.1660 0.7294
O ×1 at 0.9711 0.2666 0.8418
O ×1 at 0.3655 0.8199 0.7911
O ×1 at 0.5980 0.6625 0.9767
O ×1 at 0.1805 0.6004 0.9564
Volume 397.7 Å³ per formula unit, formation energy -2.345 eV/atom

Ag2Cr3TaS8
Space group P2 (No. 3), 28 atoms in the conventional cell
Cell: a = 6.897 Å, b = 5.947 Å, c = 13.479 Å, β = 102.87 °
Ta ×2 at 0.2308 0.4701 0.2540
Cr ×2 at 0.9728 0.0082 0.2498
Cr ×2 at 0.4735 0.0070 0.2485
Cr ×2 at 0.7196 0.5045 0.2491
Ag ×1 at 0.0000 0.6736 0.5000
Ag ×1 at 0.5000 0.4215 0.0000
Ag ×1 at 0.0000 0.8751 0.0000
Ag ×1 at 0.5000 0.0007 0.5000
S ×2 at 0.1793 0.1661 0.1389
S ×2 at 0.7674 0.8427 0.3485
S ×2 at 0.2649 0.8368 0.3499
S ×2 at 0.6787 0.1710 0.1484
S ×2 at 0.0152 0.3388 0.3584
S ×2 at 0.4243 0.6736 0.1466
S ×2 at 0.9291 0.6703 0.1507
S ×2 at 0.5277 0.3355 0.3616
Volume 269.5 Å³ per formula unit, formation energy -0.776 eV/atom

Tb3Co6Sn5
Space group Immm (No. 71), 28 atoms in the conventional cell
Cell: a = 4.284 Å, b = 9.609 Å, c = 12.318 Å
Tb ×2 at 0.0000 0.0000 0.0000
Tb ×4 at 0.5000 0.5000 0.8159
Co ×4 at 0.5000 0.7003 0.0000
Co ×8 at 0.0000 0.2737 0.1084
Sn ×8 at 0.0000 0.3425 0.3227
Sn ×2 at 0.0000 0.5000 0.0000
Volume 253.5 Å³ per formula unit, formation energy -0.448 eV/atom

TlInPb2
Space group P1 (No. 1), 4 atoms in the conventional cell
Cell: a = 3.416 Å, b = 5.890 Å, c = 5.945 Å, α = 99.22 °, β = 90.13 °, γ = 106.49 °
Tl ×1 at 0.7508 0.6275 0.5040
In ×1 at 0.5006 0.1253 0.7485
Pb ×1 at 0.9992 0.1243 0.2510
Pb ×1 at 0.2494 0.6228 0.9964
Volume 113.1 Å³ per formula unit, formation energy 0.007 eV/atom

NH
Space group Pmna (No. 53), 32 atoms in the conventional cell
Cell: a = 8.851 Å, b = 3.724 Å, c = 8.616 Å
H ×8 at 0.1637 0.8809 0.2090
H ×8 at 0.2103 0.2001 0.3387
N ×4 at 0.2500 0.0403 0.2500
N ×4 at 0.0000 0.4038 0.8697
N ×2 at 0.5000 0.5000 0.5000
N ×4 at 0.1331 0.5000 0.5000
N ×2 at 0.0000 0.5000 0.5000
Volume 17.7 Å³ per formula unit, formation energy 0.056 eV/atom

KMg3GaH2Si3O12
Space group P1 (No. 1), 22 atoms in the conventional cell
*/
*Greg, Maria, Krikor, Alex, Ani and Alexis Javardian
*In memory of Hermine Bogosian and in honor of Armand Bogosian by Paul G. Bogosian
*In memory of James & Susan Vosbikian and Jacob & Virginia Der Hagopian by Mr. & Mrs. Gary Der Hagopian
*In memory of Hagop Jack Ekizian by Drs. Stephanie Ekizian & Steven Balint and Family
*In memory of Naomi & Albert Kapeghian by Barbara and Tom Harmon
*In memory of Armen J. Alahverde Sr. by Doris E. Alahverde
*In memory of Anna & Haroutoun Kazigian, Vera Kazigian,Victoria & Yeznig Kazigian, Richard Kazigian, Alma Altoonian, Hripsime & Hagop Altoonian & Joseph Carr by Gary and Eileen Altoonian
*In memory of mother, Ann Chopoorian and grandmothers, Bertha Rashoian & Mary Chopoorian by Jeanette Der Hagopian.
*In memory of Barbara Jerrahian Kumkumian by Carol Jerrahian
*In honor of the Injaian, Torigian & Manvelian Families by Mary Torigian Injaian
*In memory of David & Tevolinda Damerjian and Nubar & Araxie Hintlian by Robert and Lorraine Damerjian
*In memory of Edward Zarzatian by Fred & Janet Jordan
*In memory of Berj & Edward Yeretzian by Mary Yeretzian
*In memory of Albert & Florence Dandegian, Michael & Rose Karabian and Ruth DeStefano by Albert Dandegian Jr.
*In memory of Elizabeth & Souren Sadjian by Chris & Ernie Sadjian-Peacock
*In memory of Mary & Sooren Paretchan by Michael & Tanya Paretchan
*In memory of Hayarpie Garbian & Jean Quinn by Garo & Cecelia Garibian
*In memory of John & Rose Serabian, Edward & Rose Karnikian, Ned Santerian & Dr. Corrine Santerian Moore, Aravney Minassain, Anteram Toulian & Edward Toulian by Merle Santerian
*In memory of Patrick Killian, John & Dorothy Chalikian by Joyce Killian
*In memory of George Papazian (father), Margaret Zoolalian Papazian (mother) & Charles Papazian (brother) by Barbara Papazian
*In honor of Marie Gingras by Robert and Elizabeth Barone
*In memory of the Jamgochian Family by Mary and Pearl Jamgochian
*In memory of Mary Panjarjian &Harie Aznavuryan & in honor of Aznavuryan & Panjarjian Families by Armenoui Aznavuryan
*In memory of Robert Temoyan, Berjouhe Paroongian Gallo & Angel Yeretzian by Carol Temoyan
*In memory of Fran Torcomian by Thomas Torcomian
*In memory of Mary & Jack Pogdikian by Rosemarie Zarzatian
*In memory of Garabed & Kayane Goushian by Berj and Suzanne Goushian
*In memory of Uliyane` Parooonagian by Michael & Lynn Hajatian
*In memory of Paul & Greta Chrekjian by Doris Kodikiian
*In memory of Bagrad & Mary Boursalian and Ronald N. Gooshian by Ani Gooshian
*In memory of Hermine Bennuhan by Sarkis Hashas
What follows is simulation data that someone left in the article.
____________
## Relaxed crystal structure (computed, machine-learned potential, ±0.03 eV/atom)

### Cu4La4Se3SO4
Space group P4mm (No. 99), 16 atoms in the conventional cell
Cell: a = 5.695 Å, c = 8.651 Å
La ×2 at 0.0000 0.5000 0.8533; neighbours 4 O at 2.36 Å, 2 S at 3.27 Å, 2 Se at 3.28 Å
La ×1 at 0.5000 0.5000 0.1393; neighbours 4 O at 2.37 Å, 4 Se at 3.29 Å
La ×1 at 0.0000 0.0000 0.1384; neighbours 4 O at 2.36 Å, 4 Se at 3.30 Å
Cu ×4 at 0.7596 0.7596 0.5042; neighbours 1 S at 2.40 Å, 3 Se at 2.51 Å
Se ×2 at 0.0000 0.5000 0.3302; neighbours 4 Cu at 2.52 Å, 4 La at 3.29 Å
Se ×1 at 0.5000 0.5000 0.6652; neighbours 4 Cu at 2.51 Å, 4 La at 3.28 Å
S ×1 at 0.0000 0.0000 0.6685; neighbours 4 Cu at 2.40 Å, 4 La at 3.27 Å
O ×4 at 0.7502 0.7502 0.9961; neighbours 4 La at 2.36 Å
Volume 280.6 Å³ per formula unit, formation energy -2.296 eV/atom
____________
The article goes on here.
*In memory of Boyajian Family by Florence Boyajian
*In memory of our beloved parents by Garo and Bertha Sekdorian
*In memory of Ayvazian & Torossian Families by Alice and Karnig Torossian
*In memory of Theodore & Dolores Barasatian by Jeff Barasatian
*In memory of Armenag & Valentina Kashkashian by Ronald A. Kashkashian
* In memory of Mary Mirakian, on her name day, Lula Brann, Naomi Antaramian, Rose Minassian, Margaret Ohanian, Marta Mirakian & Yn. Ovsanna Minassian by David and Marta Brann
*In memory of Diramayr Serpouhi Arzoumanian by Hagop Arzoumanian
*In memory of Mike & Rose Karabian by Ms. Alice Karabian
*In memory of Jivair & Elizabeth Hovnanian & Diran Shakarjian by Stephen & Nancy Hovnanian
What follows is calculated results that someone left in the page.
Solid-state reactions, energies at 0 K (computed)

BeBr2 + CdSe = BeSe + CdBr2   -0.09 ± 0.15 eV
3 Ag2S + 2 GaBr3 = 6 AgBr + Ga2S3   -1.51 ± 0.4 eV
2 BeO + ZrTe2 = 2 BeTe + ZrO2   2.11 ± 0.2 eV

3 BeBr2 + Sc2S3 = 3 BeS + 2 ScBr3
Formation energies (eV): BeBr2 -3.672; Sc2S3 -11.074; BeS -2.671; ScBr3 -7.370.
ΔE = 3×(-2.671) + 2×(-7.370) − 3×(-3.672) − 1×(-11.074) ≈ -0.66 ± 0.3 eV

3 BeSe + Al2S3 = 3 BeS + Al2Se3
Formation energies (eV): BeSe -2.106; Al2S3 -6.615; BeS -2.671; Al2Se3 -5.270.
ΔE = 3×(-2.671) + 1×(-5.270) − 3×(-2.106) − 1×(-6.615) ≈ -0.35 ± 0.3 eV

Mixtures of solids and their lowest-energy products at 0 K

BeBr2 + Cu: no products of lower energy found
NdCl3 + YCl3: no products of lower energy found
GeTe + OsTe2: no products of lower energy found
RuF4 + 2 Ba = Ru + 2 BaF2   -16.93 ± 0.14 eV

-----

## Relaxed crystal structures (calculated, ±1.2 kcal/mol per atom)

### La9In5Se21
Space group R3 (No. 146), 210 atoms in the conventional cell
Cell: a = 18.305 Å, c = 19.447 Å
La ×9; neighbours 8 Se at 2.99–3.74 Å
La ×9; neighbours 8 Se at 2.97–3.46 Å
La ×9; neighbours 9 Se at 2.98–4.01 Å
La ×9; neighbours 8 Se at 2.97–3.92 Å
La ×9; neighbours 8 Se at 2.99–3.47 Å
La ×9; neighbours 8 Se at 2.98–3.81 Å
In ×9; neighbours 4 Se at 2.51–2.58 Å
In ×9; neighbours 4 Se at 2.51–2.58 Å
In ×3; neighbours 6 Se at 2.71–2.80 Å
In ×3; neighbours 6 Se at 2.62–2.98 Å
In ×3; neighbours 6 Se at 2.62–2.98 Å
In ×3; neighbours 6 Se at 2.70–2.81 Å
Se ×9; neighbours 1 In at 2.70 Å, 4 La at 3.04–3.46 Å
Se ×9; neighbours 2 In at 2.80–2.98 Å, 4 La at 3.03–3.96 Å
Se ×9; neighbours 1 In at 2.62 Å, 4 La at 3.02–3.74 Å
Se ×9; neighbours 2 In at 2.81–2.98 Å, 4 La at 3.04–3.81 Å
Se ×9; neighbours 1 In at 2.62 Å, 4 La at 3.03–3.92 Å
Se ×9; neighbours 1 In at 2.71 Å, 4 La at 3.02–3.47 Å
Se ×9; neighbours 1 In at 2.51 Å, 3 La at 2.98–3.00 Å
Se ×9; neighbours 1 In at 2.51 Å, 3 La at 2.97–3.01 Å
Se ×9; neighbours 1 In at 2.56 Å, 3 La at 3.02–3.25 Å
Se ×9; neighbours 1 In at 2.56 Å, 3 La at 3.00–3.21 Å
Se ×9; neighbours 1 In at 2.58 Å, 3 La at 2.97–3.15 Å
Se ×9; neighbours 1 In at 2.57 Å, 3 La at 2.99–3.22 Å
Se ×9; neighbours 1 In at 2.56 Å, 3 La at 3.03–3.21 Å
Se ×9; neighbours 1 In at 2.58 Å, 4 La at 2.97–4.01 Å
Volume 940.5 Å³ per formula unit, formation energy -1393 kcal/mol

### CdN2O6
Space group Pbcn (No. 60), 36 atoms in the conventional cell
Cell: a = 7.292 Å, b = 7.037 Å, c = 12.431 Å
Cd ×4; neighbours 4 O at 2.35 Å
N ×8; neighbours 2 O at 1.24 Å
O ×8; neighbours 1 N at 1.25 Å, 1 Cd at 2.35 Å
O ×8; neighbours 1 N at 1.24 Å, 1 Cd at 2.35 Å
O ×8; neighbours 1 O at 1.20 Å
Volume 159.5 Å³ per formula unit, formation energy -62 kcal/mol

### CeCuSi
Space group P6_3/mmc (No. 194), 6 atoms in the conventional cell
Cell: a = 4.179 Å, c = 7.933 Å
Ce ×2; neighbours 6 Cu at 3.12 Å, 6 Si at 3.12 Å, 8 Ce at 3.97–4.18 Å
Cu ×2; neighbours 3 Si at 2.41 Å, 6 Ce at 3.12 Å
Si ×2; neighbours 3 Cu at 2.41 Å, 6 Ce at 3.12 Å
Volume 60.0 Å³ per formula unit, formation energy -46 kcal/mol

### Ca2Mn2H6Si4O17
Space group C2 (No. 5), 62 atoms in the conventional cell
Cell: a = 8.884 Å, b = 5.875 Å, c = 11.933 Å, β = 94.08 °
Ca ×4; neighbours 7 O at 2.28–2.76 Å
Mn ×4; neighbours 6 O at 1.83–1.98 Å
Si ×4; neighbours 4 O at 1.61–1.67 Å
Si ×4; neighbours 4 O at 1.59–1.65 Å
H ×4; neighbours 1 O at 1.00 Å
H ×4; neighbours 1 O at 0.98 Å
H ×4; neighbours 1 O at 0.99 Å
O ×4; neighbours 1 Si at 1.67 Å, 2 Mn at 1.98 Å, 1 Ca at 2.76 Å
O ×4; neighbours 2 Si at 1.64 Å, 1 Ca at 2.54 Å
The page goes on here.
*In memory of her cousin Suzan Garabedian & In honor of her cousin Arshalous Sozkes by Markrid & Nazareth Keshishian
*For a Special Thanksgiving by Ms. Angel Tookmanian
*In memory of John Mirijanian by Jan Diran Mirijanian
ASA OPEN HOUSE: Interested in finding out more about ASA for your child? We welcome the opportunity to meet with you, answer any questions and guide your family through the admissions process. Though our campus is open, due to safety concerns in light of COVID-19 we are unable to welcome visitors to campus during school hours. We have transitioned our spring open house and tours into virtual zoom/phone meetings as well as after-hours tours. Email Legna Santerian at lsanterian@asaphila.org to schedule a tour – just for your family!
We look forward to meeting you and introducing you to the Armenian Sisters Academy!
Check out our video at https://www.youtube.com/watch?v=Wevb1U3tAnI